# Given
/*
Relaxed crystal structure (computed, machine-learned potential, ±0.03 eV/atom)

LiSr4Y2Ru2O12
Space group P1 (No. 1), 21 atoms in the conventional cell
Cell: a = 5.663 Å, b = 5.939 Å, c = 8.183 Å, α = 88.59 °, β = 88.91 °, γ = 89.07 °
Sr ×1; neighbours 9 O at 2.49–3.22 Å
Sr ×1; neighbours 9 O at 2.51–3.24 Å
Sr ×1; neighbours 9 O at 2.45–3.29 Å
Sr ×1; neighbours 9 O at 2.44–3.08 Å
Li ×1; neighbours 4 O at 1.85–2.13 Å
Y ×1; neighbours 6 O at 2.18–2.27 Å
Y ×1; neighbours 6 O at 2.12–2.42 Å
Ru ×1; neighbours 6 O at 1.93–2.02 Å
Ru ×1; neighbours 6 O at 1.93–2.05 Å
O ×1; neighbours 1 Li at 1.94 Å, 1 Ru at 2.05 Å, 1 Y at 2.27 Å, 3 Sr at 2.52–3.08 Å
O ×1; neighbours 1 Li at 1.89 Å, 1 Ru at 2.01 Å, 1 Y at 2.27 Å, 3 Sr at 2.57–3.29 Å
O ×1; neighbours 1 Ru at 1.97 Å, 1 Y at 2.12 Å, 3 Sr at 2.50–3.22 Å
O ×1; neighbours 1 Ru at 1.93 Å, 1 Y at 2.25 Å, 3 Sr at 2.51–3.24 Å
O ×1; neighbours 1 Ru at 2.02 Å, 1 Y at 2.22 Å, 3 Sr at 2.58–2.66 Å
O ×1; neighbours 1 Li at 1.85 Å, 1 Ru at 2.02 Å, 1 Y at 2.29 Å, 3 Sr at 2.61–2.83 Å
O ×1; neighbours 1 Ru at 2.00 Å, 1 Y at 2.22 Å, 3 Sr at 2.51–2.79 Å
O ×1; neighbours 1 Ru at 1.95 Å, 1 Y at 2.17 Å, 3 Sr at 2.56–2.96 Å
O ×1; neighbours 1 Ru at 2.00 Å, 1 Li at 2.13 Å, 1 Y at 2.42 Å, 3 Sr at 2.71–2.84 Å
O ×1; neighbours 1 Ru at 2.00 Å, 1 Y at 2.24 Å, 3 Sr at 2.44–2.81 Å
O ×1; neighbours 1 Ru at 1.98 Å, 1 Y at 2.18 Å, 3 Sr at 2.53–3.09 Å
O ×1; neighbours 1 Ru at 1.93 Å, 1 Y at 2.18 Å, 3 Sr at 2.49–2.99 Å
Volume 275.1 Å³ per formula unit, formation energy -2.623 eV/atom

-----

## Mixtures of solids and their lowest-energy products at 0 K (calculated)

Ir2S3 + Lu2S3: no products of lower energy found

2 As2Te3 + 3 K2Te ⟶ 4 As + 3 K2Te3
Formation energies (kJ/mol): As2Te3 -3.9; K2Te -343.2; As 0.0; K2Te3 -398.4.
ΔE = 4×(0.0) + 3×(-398.4) − 2×(-3.9) − 3×(-343.2) ≈ -158 ± 70 kJ/mol

Tm2S3 + Co2S3: no products of lower energy found

3 PbF4 + 4 Eu ⟶ 3 Pb + 4 EuF3
Formation energies (kJ/mol): PbF4 -902.0; Eu 0.0; Pb 0.0; EuF3 -1608.7.
ΔE = 3×(0.0) + 4×(-1608.7) − 3×(-902.0) − 4×(0.0) ≈ -3729 ± 40 kJ/mol

-----

# Relaxed crystal structures (computed, machine-learned potential, ±0.05 eV/atom)

Nb2RePd
Space group Pm (No. 6), 4 atoms in the conventional cell
Cell: a = 2.735 Å, b = 4.659 Å, c = 5.098 Å, β = 96.41 °
Nb ×1 at 0.7282 0.5000 0.9713
Nb ×1 at 0.4981 0.0000 0.2844
Re ×1 at 0.1669 0.5000 0.4649
Pd ×1 at 0.1068 0.0000 0.7794
Volume 64.5 Å³ per formula unit, formation energy -0.111 eV/atom

Nb6RhPd
Space group Pm-3 (No. 200), 8 atoms in the conventional cell
Cell: a = 5.135 Å
Nb ×6 at 0.5000 0.0000 0.2515
Pd ×1 at 0.0000 0.0000 0.0000
Rh ×1 at 0.5000 0.5000 0.5000
Volume 135.4 Å³ per formula unit, formation energy -0.234 eV/atom
*/

# Exercise
Which lines before this have "atoms" in them? List them unchanged.

# Solution
Space group P1 (No. 1), 21 atoms in the conventional cell
Space group Pm (No. 6), 4 atoms in the conventional cell
Space group Pm-3 (No. 200), 8 atoms in the conventional cell